+++
Crystal structures (computed, from a machine-learned potential, ±0.05 eV/atom)

### NiTa2O6
Space group P4_2/mnm (No. 136), 18 atoms in the conventional cell
Cell: a = 4.710 Å, c = 9.088 Å
Ta ×4 at 0.5000 0.5000 0.1685; neighbours 6 O at 1.97–1.99 Å
Ni ×2 at 0.5000 0.5000 0.5000; neighbours 6 O at 2.06–2.08 Å
O ×4 at 0.1904 0.8096 0.5000; neighbours 2 Ta at 1.99 Å, 1 Ni at 2.06 Å
O ×8 at 0.2023 0.7977 0.1740; neighbours 2 Ta at 1.97–1.98 Å, 1 Ni at 2.08 Å
Volume 100.8 Å³ per formula unit, formation energy -2.701 eV/atom

### Nb2GeAs2
Space group Cm (No. 8), 10 atoms in the conventional cell
Cell: a = 4.747 Å, b = 3.499 Å, c = 11.227 Å, β = 99.87 °
Nb ×2 at 0.8984 0.0000 0.8162; neighbours 4 As at 2.61–3.10 Å, 4 Ge at 2.74–3.55 Å, 7 Nb at 2.95–4.07 Å
Nb ×2 at 0.0474 0.0000 0.1838; neighbours 4 As at 2.61–3.10 Å, 4 Ge at 2.74–3.55 Å, 7 Nb at 2.95–4.07 Å
Ge ×2 at 0.5858 0.0000 0.0000; neighbours 8 Nb at 2.74–3.55 Å
As ×2 at 0.6287 0.0000 0.3583; neighbours 4 Nb at 2.61–3.10 Å
As ×2 at 0.8396 0.5000 0.6417; neighbours 4 Nb at 2.61–3.10 Å
Volume 91.9 Å³ per formula unit, formation energy -0.256 eV/atom

### LiBeH3
Space group P-1 (No. 2), 20 atoms in the conventional cell
Cell: a = 4.649 Å, b = 6.209 Å, c = 6.446 Å, α = 96.98 °, β = 99.11 °, γ = 107.33 °
Li ×2 at 0.7552 0.3320 0.1813; neighbours 5 H at 1.83–2.04 Å
Li ×2 at 0.5933 0.3231 0.6657; neighbours 4 H at 1.83–1.88 Å
Be ×2 at 0.0915 0.2104 0.8699; neighbours 4 H at 1.41–1.44 Å
Be ×2 at 0.2261 0.1929 0.2651; neighbours 4 H at 1.41–1.44 Å
H ×2 at 0.8556 0.6131 0.6664; neighbours 1 Be at 1.41 Å, 2 Li at 1.83–1.85 Å
H ×2 at 0.7206 0.6212 0.2232; neighbours 1 Be at 1.41 Å, 2 Li at 1.83–1.84 Å
H ×2 at 0.1779 0.7416 0.0965; neighbours 1 Be at 1.41 Å, 2 Li at 1.88 Å
H ×2 at 0.4879 0.8027 0.6176; neighbours 1 Be at 1.41 Å, 2 Li at 1.83–1.95 Å
H ×2 at 0.7052 0.8090 0.9449; neighbours 2 Be at 1.44 Å, 1 Li at 2.04 Å
H ×2 at 0.0328 0.9985 0.7252; neighbours 2 Be at 1.43 Å
Volume 43.1 Å³ per formula unit, formation energy -0.288 eV/atom

### K2NaGaAs2
Space group Ibam (No. 72), 24 atoms in the conventional cell
Cell: a = 6.672 Å, b = 14.740 Å, c = 6.524 Å
K ×8 at 0.7410 0.6733 0.0000; neighbours 6 As at 3.29–3.99 Å, 2 Na at 3.43 Å, 2 Ga at 3.49 Å, 8 K at 3.97–4.75 Å
Na ×4 at 0.5000 0.5000 0.2500; neighbours 4 As at 2.93 Å, 2 Na at 3.26 Å, 2 Ga at 3.34 Å, 4 K at 3.43 Å
Ga ×4 at 0.5000 0.0000 0.2500; neighbours 4 As at 2.55 Å, 2 Na at 3.34 Å, 4 K at 3.49 Å
As ×8 at 0.2962 0.9041 0.5000; neighbours 2 Ga at 2.55 Å, 2 Na at 2.93 Å, 6 K at 3.29–3.99 Å
Volume 160.4 Å³ per formula unit, formation energy -0.606 eV/atom

### Mg6CoTiO8
Space group P4/mmm (No. 123), 16 atoms in the conventional cell
Cell: a = 4.185 Å, c = 8.523 Å
Mg ×1 at 0.5000 0.5000 0.5000; neighbours 6 O at 2.05–2.09 Å
Mg ×1 at 0.0000 0.0000 0.5000; neighbours 6 O at 2.09–2.13 Å
Mg ×4 at 0.0000 0.5000 0.7477; neighbours 6 O at 2.09–2.15 Å
Ti ×1 at 0.0000 0.0000 0.0000; neighbours 6 O at 2.09–2.13 Å
Co ×1 at 0.5000 0.5000 0.0000; neighbours 6 O at 2.09–2.21 Å
O ×2 at 0.5000 0.5000 0.7406; neighbours 5 Mg at 2.05–2.09 Å, 1 Co at 2.21 Å
O ×2 at 0.0000 0.0000 0.7498; neighbours 5 Mg at 2.09–2.13 Å, 1 Ti at 2.13 Å
O ×2 at 0.0000 0.5000 0.0000; neighbours 2 Co at 2.09 Å, 2 Ti at 2.09 Å, 2 Mg at 2.15 Å
O ×2 at 0.0000 0.5000 0.5000; neighbours 6 Mg at 2.09–2.11 Å
Volume 149.3 Å³ per formula unit, formation energy -2.795 eV/atom

### Nd2H8P2S4O15
Space group P2_1 (No. 4), 62 atoms in the conventional cell
+++

How many lines further up contain "formation"?

5